My beloved grandmother's name is Nina Pavlovna. She's my mother's mother My grandmother is sixty-five years old, so she retired. In the past, my grandmother worked for many years as an accountant in factories. She's very smart, good at math. Sometimes she even helps me solve problems.
My grandmother is medium height, thin. Her hair is gray, but she wears them in gray color. So my grandmother can be called a blonde! Grandma wears a Bob haircut.
My grandmother has blue eyes. She wears glasses because she can't see. At work, my grandmother had to sit a lot over the numbers, and she spoiled her eyesight.
Grandmother lives in an apartment, together with her grandfather, who is two years older than her. My grandfather also does not work, but she is constantly making something and working in the country. His grandmother helps him with this. She is very good at taking care of plants, planting them and watering.
And at home my grandmother a lot of pots with different colors, including exotic. She takes care of them all. The best gift for grandma is something for gardening. For example, a flower in a beautiful pot, watering, frog-decoration or any seeds.
Even my grandmother's house lives the Siberian cat Bonya. She brings him up and teaches him good manners.
[calculated results, not part of this text]
+++
# Solid-state reactions, energies at 0 K (computed, machine-learned potential)

GaI3 + ScCl3 ⟶ GaCl3 + ScI3   36 ± 1.3 kcal/mol
3 BaF2 + Sc2Se3 ⟶ 3 BaSe + 2 ScF3   -24 ± 10 kcal/mol
3 BeI2 + Lu2O3 ⟶ 3 BeO + 2 LuI3   -96 ± 5 kcal/mol


3 ZnO + La2Se3 ⟶ 3 ZnSe + La2O3   -158 ± 30 kJ/mol
MgCl2 + BaO ⟶ MgO + BaCl2   -272 ± 8 kJ/mol
ZrI4 + HfTe2 ⟶ ZrTe2 + HfI4   -8 ± 20 kJ/mol
3 CdCl2 + Al2S3 ⟶ 3 CdS + 2 AlCl3   -64 ± 30 kJ/mol
3 K2O + 2 LuI3 ⟶ 6 KI + Lu2O3   -1724 ± 30 kJ/mol
3 Rb2O + 2 LuI3 ⟶ 6 RbI + Lu2O3   -1831 ± 30 kJ/mol
CaCl2 + ZnTe ⟶ CaTe + ZnCl2   133 ± 14 kJ/mol
3 SrCl2 + 2 NdI3 ⟶ 3 SrI2 + 2 NdCl3   -79 ± 12 kJ/mol


Rb2Se + BeBr2 → 2 RbBr + BeSe   -2.74 ± 0.18 eV
ScCl3 + NdN → ScN + NdCl3   -2.01 ± 0.2 eV


3 CsCl + LaI3 = 3 CsI + LaCl3   -28 ± 1.7 kcal/mol
SrTe + BaF2 = SrF2 + BaTe   -8 ± 3 kcal/mol
6 AgCl + Nd2S3 = 3 Ag2S + 2 NdCl3   -55 ± 9 kcal/mol
2 La2Te3 + 3 HfF4 = 4 LaF3 + 3 HfTe2   -41 ± 17 kcal/mol
3 NaF + LaI3 = 3 NaI + LaF3   -46 ± 1.7 kcal/mol
2 NaF + CaI2 = 2 NaI + CaF2   -29 ± 1.2 kcal/mol
BeTe + CdCl2 = BeCl2 + CdTe   -24 ± 3 kcal/mol
BeI2 + CaO = BeO + CaI2   -72 ± 1.9 kcal/mol
Ag2S + BeTe = Ag2Te + BeS   -37 ± 3 kcal/mol
2 RbF + CaO = Rb2O + CaF2   46 ± 2 kcal/mol


Li3N + GaCl3 = 3 LiCl + GaN
Formation energies (kcal/mol): Li3N -40; GaCl3 -125; LiCl -98; GaN -32.
ΔE = 3×(-98) + 1×(-32) − 1×(-40) − 1×(-125) = -161 ± 6 kcal/mol

3 CaO + 2 NdCl3 = 3 CaCl2 + Nd2O3
Formation energies (kcal/mol): CaO -151.8; NdCl3 -248.0; CaCl2 -191.4; Nd2O3 -431.8.
ΔE = 3×(-191.4) + 1×(-431.8) − 3×(-151.8) − 2×(-248.0) ≈ -55 ± 5 kcal/mol

3 K2Se + Mg3N2 = 2 K3N + 3 MgSe
Formation energies (kcal/mol): K2Se -88.6; Mg3N2 -104.6; K3N 44.4; MgSe -70.2.
ΔE = 2×(44.4) + 3×(-70.2) − 3×(-88.6) − 1×(-104.6) ≈ 249 ± 11 kcal/mol

2 LaBr3 + Lu2Te3 = La2Te3 + 2 LuBr3
Formation energies (kcal/mol): LaBr3 -212; Lu2Te3 -182; La2Te3 -211; LuBr3 -184.
ΔE = 1×(-211) + 2×(-184) − 2×(-212) − 1×(-182) = 27 ± 9 kcal/mol


4 LaBr3 + 3 HfS2 → 2 La2S3 + 3 HfBr4   556 ± 60 kJ/mol
2 Li3N + 3 K2S → 3 Li2S + 2 K3N   455 ± 60 kJ/mol
2 Lu2O3 + 3 HfS2 → 2 Lu2S3 + 3 HfO2   -242 ± 40 kJ/mol
3 K2S + Gd2Te3 → 3 K2Te + Gd2S3   -306 ± 40 kJ/mol
6 AgCl + Ca3N2 → 2 Ag3N + 3 CaCl2   -594 ± 60 kJ/mol
3 CsCl + GdBr3 → 3 CsBr + GdCl3   -73 ± 7 kJ/mol
3 Na2O + La2Te3 → 3 Na2Te + La2O3   -632 ± 40 kJ/mol
3 BaCl2 + Al2S3 → 3 BaS + 2 AlCl3   392 ± 30 kJ/mol

* * *

Crystal structures of HoAsSe (computed, from a machine-learned potential, ±7 meV/atom)

a) Pnma, 64.6 Å³ per formula unit, relative energy 0 meV/atom; a = 17.122 Å, b = 3.869 Å, c = 3.901 Å
   Ho (0.861, 0.250, 0.233): 5 Se at 2.86–2.97 Å, 4 As at 3.02–3.10 Å
   As (0.501, 0.750, 0.215): 2 As at 2.56 Å, 4 Ho at 3.02–3.10 Å
   Se (0.687, 0.250, 0.235): 5 Ho at 2.86–2.97 Å

b) P2_1/m, 64.6 Å³ per formula unit, relative energy 0 meV/atom; a = 3.900 Å, b = 3.868 Å, c = 8.562 Å, β = 90.7 °
   Ho (0.740, 0.750, 0.278): 5 Se at 2.86–2.97 Å, 4 As at 3.02–3.10 Å
   As (0.216, 0.750, 0.003): 2 As at 2.56 Å, 4 Ho at 3.02–3.10 Å
   Se (0.755, 0.750, 0.626): 5 Ho at 2.86–2.97 Å


Crystal structures of HoAsS

1) Pnma, 60.0 Å³ per formula unit, relative energy 0 meV/atom; a = 16.656 Å, b = 3.783 Å, c = 3.812 Å
   Ho (0.355, 0.250, 0.233): 5 S at 2.77–2.81 Å, 4 As at 3.03–3.09 Å
   As (0.001, 0.750, 0.220): 4 As at 2.53–2.85 Å, 4 Ho at 3.03–3.09 Å
   S (0.187, 0.250, 0.235): 5 Ho at 2.77–2.81 Å

2) P2_1/m, 60.1 Å³ per formula unit, relative energy 0 meV/atom; a = 3.813 Å, b = 3.783 Å, c = 8.329 Å, β = 90.7 °
+++
I like to visit my grandmother. I also love her very much, and my grandfather too!
1.Здоровый образ жизни/Healthy lifestyle 2.Много людей в настоящее время пытаются изменить свой образ жизни. Они говорят, что они предпочли бы иметь здоровый образ жизни, что означает отсутствие вредных привычек, много фруктов и овощей в вашем холодильник, достаточный сон и по крайней мере некоторые физические упражнения. Вы не можете согласиться. Плохие привычки влияют на нашу жизнь. Курение, употребление алкоголя, принимать наркотики являются худшими. Общеизвестно, что они могут сократить нашу жизнь резко.
My beloved grandmother's name is Nina Pavlovna. She's my mother's mother My grandmother is sixty-five years old, so she retired. In the past, my grandmother worked for many years as an accountant in factories. She's very smart, good at math. Sometimes she even helps me solve problems.
My grandmother is medium height, thin. Her hair is gray, but she wears them in gray color. So my grandmother can be called a blonde! Grandma wears a Bob haircut.
My grandmother has blue eyes. She wears glasses because she can't see. At work, my grandmother had to sit a lot over the numbers, and she spoiled her eyesight.
Grandmother lives in an apartment, together with her grandfather, who is two years older than her. My grandfather also does not work, but she is constantly making something and working in the country. His grandmother helps him with this. She is very good at taking care of plants, planting them and watering.
And at home my grandmother a lot of pots with different colors, including exotic. She takes care of them all. The best gift for grandma is something for gardening. For example, a flower in a beautiful pot, watering, frog-decoration or any seeds.
Even my grandmother's house lives the Siberian cat Bonya. She brings him up and teaches him good manners.
I like to visit my grandmother. I also love her very much, and my grandfather too!